Regular readers know I can be a tad disparaging of a lot of Facebook marketing. It’s not that Facebook is lacking as a content platform – far from it. My cynicism derives more from the low-quality content and threadbare strategies I see every day in my newsfeed or, more often, in groups dedicated to ridiculing those brands that merely chase “likes” and (**cough**) “engagement.”
There’s a PowerPoint slide that makes it into most of my workshops: “A Facebook page isn’t a content marketing strategy in exactly the same way that a telephone isn’t a sales strategy.”A Facebook page isn’t a #contentmarketing strategy in the same way a telephone isn’t a sales strategy. @kimota Click To Tweet

This slide is my cue to rant about how so many brands seem to be on Facebook simply because it’s there or because everyone else is. Car insurance companies ask people to like a post if they’re happy it’s a long weekend. Airlines ask insultingly simple “brainteasers” (“Bet you can’t guess this popular destination!” accompanied by a photo of Big Ben and the clue L_N_O_). Toilet paper brands prefer to share funny memes instead of anything relevant to either their product or their potential customers.
“After all,” I would conclude, “why should a toilet paper brand be on Facebook? Who hits ‘like’ on their favorite brand of toilet paper for their whole network to see? Who’s even thinking about toilet paper when connecting with friends and family in social?” Cue laughter, nods of agreement and on to the next slide – usually a rant about corporate language and why the word “solution” should be banned from the marketer’s lexicon.
Except I now need to revise my ridicule because Selpak – a leading brand in the Turkish tissue paper industry (as they discretely prefer to describe it) – recently became one of my favorite examples of how to use Facebook in content marketing..@selpak is one of my favorite examples of how to use #Facebook in #contentmarketing, says @kimota. Click To Tweet
A finalist in the Facebook distribution category of the 2016 Content Marketing Awards, Selpak was narrowly pipped to the post by Arby’s. Selpak cleaned up at the International Business Awards in 2015, however, winning gold for Best Facebook fan page as well as silver for both Communications Campaign of the Year and Branded Content Campaign of the Year.
Here’s why.
Flushed away
How much do you really care about – or even notice – the pretty patterns embossed onto your toilet paper when you’re ripping off a couple of sheets to wipe where this sentence will politely choose not to follow? As long as it’s not that cheap toilet paper I remember from primary school (you know the stuff, about as absorbent as tinfoil and nearly as scratchy), we’re probably not thinking about which brand we prefer when we sit on the throne.
(a data listing from elsewhere)
Lowest-energy products of mixtures of solids, 0 K (computed)

PdSe + BeSe: no products of lower energy found
SnS + Sb2S3: no products of lower energy found
WBr4 + Os: no products of lower energy found
Au2O3 + GeO2: no products of lower energy found
3 RuF4 + 4 Ho = 3 Ru + 4 HoF3   -45.92 ± 0.4 eV
3 Pr2O3 + 2 HgO = 2 Hg + Pr6O11   -0.89 ± 0.4 eV
FeF2 + PuF4 = FeF3 + PuF3   -0.38 ± 0.06 eV
3 TcO2 + 4 Er = 3 Tc + 2 Er2O3   -25.43 ± 0.3 eV

-----

# Relaxed crystal structures (calculated, from a machine-learned potential, ±1.2 kcal/mol per atom)

### CsNO3
Space group Pa-3 (No. 205), 40 atoms in the conventional cell
Cell: a = 8.892 Å
Cs ×4 at 0.5000 0.5000 0.0000
Cs ×4 at 0.0000 0.0000 0.5000
N ×8 at 0.2069 0.7931 0.2931
O ×24 at 0.0904 0.7371 0.2373
Volume 87.9 Å³ per formula unit, formation energy -121 kcal/mol

---

### MgSb
Space group Amm2 (No. 38), 12 atoms in the conventional cell
Cell: a = 5.369 Å, b = 3.276 Å, c = 17.005 Å
Mg ×2 at 0.5000 0.0000 0.9930
Mg ×2 at 0.5000 0.5000 0.8284
Mg ×2 at 0.0000 0.0000 0.8989
Sb ×2 at 0.5000 0.0000 0.6406
Sb ×2 at 0.0000 0.0000 0.5477
Sb ×2 at 0.0000 0.5000 0.7582
Volume 49.8 Å³ per formula unit, formation energy -3 kcal/mol

-----

Relaxed crystal structure (computed, from a machine-learned potential, ±0.7 kcal/mol per atom)

### CsYb3Se4
Space group P6_3/mmc (No. 194), 16 atoms in the conventional cell
Cell: a = 4.170 Å, c = 29.972 Å
Cs ×2 at 0.3333 0.6667 0.7500
Yb ×4 at 0.3333 0.6667 0.1154
Yb ×2 at 0.0000 0.0000 0.0000
Se ×4 at 0.0000 0.0000 0.6636
Se ×4 at 0.3333 0.6667 0.9436
Volume 225.7 Å³ per formula unit, formation energy -373 kcal/mol

* * *

Relaxed crystal structure (±0.03 eV/atom)

### Cs2ZrSe3
Space group Cmcm (No. 63), 24 atoms in the conventional cell
Cell: a = 12.959 Å, b = 9.451 Å, c = 7.095 Å
Cs ×8 at 0.6543 0.3352 0.7500; neighbours 7 Se at 3.57–4.07 Å
Zr ×4 at 0.5000 0.9174 0.7500; neighbours 5 Se at 2.47–2.65 Å
Se ×4 at 0.5000 0.3441 0.2500; neighbours 1 Zr at 2.47 Å, 6 Cs at 3.63–4.07 Å
Se ×8 at 0.1391 0.5000 0.5000; neighbours 2 Zr at 2.65 Å, 4 Cs at 3.57–3.64 Å
Volume 217.2 Å³ per formula unit, formation energy −1.600 eV/atom
Despite the many ways brands try to differentiate their products – bigger sheets, nicer fragrances, prettier patterns – toilet paper is pretty much a commodity. And just about the only place most of us even think about what we want or expect from a roll of flushable tissue is when forced to make a decision in the supermarket aisle.
“It is really hard to ensure the loyalty of your consumers for a toilet paper. At the end of the day there are lots of options to choose from,” says Ipek Alkan, engagement manager at ADBA, the Turkish marketing agency behind Selpak’s award-winning Facebook strategy.
Unrelated to the text above, a data listing:
+++
## Relaxed crystal structures (calculated, ±3 kJ/mol per atom)

Na2ZnGe3P4S2O24
Space group P1 (No. 1), 108 atoms in the conventional cell
Cell: a = 8.149 Å, b = 8.157 Å, c = 21.423 Å, α = 89.84 °, β = 89.98 °, γ = 60.17 °
Na: neighbours 6 to 7 O at 2.26–2.82 Å
Zn: neighbours 6 O at 1.94–2.34 Å
Ge: neighbours 6 O at 1.78–2.12 Å
P: neighbours 4 O at 1.48–1.56 Å
S: neighbours 4 O at 1.43–1.52 Å
O: neighbours 0 to 1 S at 1.43–1.52 Å, 0 to 1 Ge at 1.78–2.12 Å, 0 to 1 P at 1.48–1.56 Å, 0 to 1 Zn at 1.94–2.34 Å, 0 to 1 Na at 2.26–2.82 Å
Volume 411.7 Å³ per formula unit, formation energy -7368 kJ/mol

---

NaZr2Ge2P5SO24
Space group P1 (No. 1), 105 atoms in the conventional cell
Cell: a = 8.318 Å, b = 8.325 Å, c = 22.472 Å, α = 90.04 °, β = 90.07 °, γ = 119.90 °
Na: neighbours 6 to 8 O at 2.39–3.03 Å
Zr: neighbours 6 O at 1.98–2.18 Å
Ge: neighbours 6 O at 1.79–2.00 Å
P: neighbours 4 O at 1.49–1.55 Å
S: neighbours 4 O at 1.46 Å
O: neighbours 0 to 1 P at 1.49–1.55 Å, 0 to 1 Ge at 1.79–2.00 Å, 0 to 1 Zr at 1.98–2.18 Å, 0 to 1 Na at 2.39–3.03 Å, 0 to 1 S at 1.46 Å
Volume 449.7 Å³ per formula unit, formation energy -8614 kJ/mol

---

Na5Sc2SiGe2P5O24
Space group P1 (No. 1), 117 atoms in the conventional cell
Cell: a = 8.606 Å, b = 8.648 Å, c = 21.594 Å, α = 90.04 °, β = 90.02 °, γ = 119.78 °
Na: neighbours 6 to 8 O at 2.25–3.04 Å
Sc: neighbours 6 O at 1.96–2.20 Å
Si: neighbours 4 O at 1.58–1.66 Å
Ge: neighbours 6 O at 1.78–2.05 Å
P: neighbours 4 O at 1.48–1.58 Å
O: neighbours 0 to 1 P at 1.48–1.58 Å, 0 to 1 Sc at 1.96–2.20 Å, 0 to 3 Na at 2.25–3.04 Å, 0 to 1 Ge at 1.78–2.05 Å, 0 to 1 Si at 1.58–1.66 Å
Volume 465.0 Å³ per formula unit, formation energy -10138 kJ/mol

---

Na7Sc2Si3Ge2P3O24
Space group P1 (No. 1), 123 atoms in the conventional cell
Cell: a = 8.752 Å, b = 8.754 Å, c = 21.427 Å, α = 89.89 °, β = 89.96 °, γ = 60.05 °
Na: neighbours 6 to 8 O at 2.25–3.03 Å
Sc: neighbours 6 O at 1.92–2.24 Å
Si: neighbours 4 O at 1.59–1.65 Å
Ge: neighbours 6 O at 1.80–2.15 Å
P: neighbours 4 O at 1.51–1.56 Å
O: neighbours 0 to 1 P at 1.51–1.56 Å, 0 to 1 Ge at 1.80–2.15 Å, 0 to 3 Na at 2.25–3.03 Å, 0 to 1 Si at 1.59–1.65 Å, 0 to 1 Sc at 1.92–2.24 Å
Volume 474.2 Å³ per formula unit, formation energy -10845 kJ/mol

## Relaxed crystal structures (±0.7 kcal/mol per atom)

Na3Si2Ge2PO12
Space group Cc (No. 9), 80 atoms in the conventional cell
Cell: a = 14.768 Å, b = 8.529 Å, c = 8.621 Å, β = 124.90 °
Na ×4 at 0.2511 0.2478 0.5003; neighbours 6 O at 2.33–2.46 Å
Na ×4 at 0.8192 0.0693 0.7559; neighbours 8 O at 2.25–2.70 Å
Na ×4 at 0.6849 0.5658 0.7527; neighbours 8 O at 2.28–2.76 Å
Si ×4 at 0.9996 0.9606 0.7499; neighbours 4 O at 1.61–1.63 Å
Si ×4 at 0.3574 0.8977 0.7442; neighbours 4 O at 1.60–1.65 Å
Ge ×4 at 0.1051 0.2439 0.0627; neighbours 6 O at 1.79–1.97 Å
Ge ×4 at 0.8944 0.7469 0.9370; neighbours 6 O at 1.81–2.03 Å
P ×4 at 0.6424 0.8989 0.7552; neighbours 4 O at 1.52–1.55 Å
O ×4 at 0.6572 0.8723 0.9442; neighbours 1 P at 1.53 Å, 1 Ge at 1.93 Å, 1 Na at 2.42 Å
O ×4 at 0.5891 0.5659 0.9318; neighbours 1 Si at 1.63 Å, 1 Ge at 1.82 Å, 2 Na at 2.54–2.62 Å
O ×4 at 0.4650 0.8086 0.9122; neighbours 1 Si at 1.60 Å, 1 Ge at 1.79 Å, 1 Na at 2.70 Å
O ×4 at 0.3418 0.1314 0.0453; neighbours 1 Si at 1.61 Å, 1 Ge at 1.81 Å, 1 Na at 2.31 Å
O ×4 at 0.4137 0.4300 0.0692; neighbours 1 Si at 1.63 Å, 1 Ge at 1.86 Å, 2 Na at 2.52–2.67 Å
O ×4 at 0.5403 0.1843 0.0939; neighbours 1 P at 1.52 Å, 1 Ge at 1.85 Å, 1 Na at 2.76 Å
+++
Back to the text.
While many toilet paper brands opt for memorable advertising campaigns full of cute puppies and jingles, Selpak achieves strong brand awareness in the local market through promoting awareness of personal hygiene issues.
What problem does your content solve?
“Selpak, as a premium brand in the category, wanted us to come up with a clever solution to sustain its market share and increase customer engagement and, hence, loyalty,” Alkan says. The ADBA team created a Facebook strategy that focused on solving a particular problem for a particular customer persona.
-- a table of results --
'''
Relaxed crystal structure (calculated, machine-learned potential, ±0.03 eV/atom)

### CrTi2V3P6O24
Space group P1 (No. 1), 36 atoms in the conventional cell
Cell: a = 8.285 Å, b = 8.296 Å, c = 8.366 Å, α = 61.65 °, β = 61.80 °, γ = 61.95 °
Ti ×1 at 0.0015 0.0011 0.9994; neighbours 6 O at 2.05–2.11 Å, 1 V at 2.82 Å
Ti ×1 at 0.4999 0.4999 0.5001; neighbours 6 O at 2.05–2.10 Å, 2 V at 2.83 Å
V ×1 at 0.3567 0.3585 0.3607; neighbours 6 O at 1.91–2.06 Å, 1 Ti at 2.84 Å
V ×1 at 0.1405 0.1428 0.1398; neighbours 6 O at 1.91–2.06 Å, 1 Ti at 2.82 Å
V ×1 at 0.6431 0.6398 0.6404; neighbours 6 O at 1.90–2.07 Å, 1 Ti at 2.83 Å
Cr ×1 at 0.8582 0.8601 0.8594; neighbours 6 O at 1.91–2.02 Å
P ×1 at 0.7504 0.0417 0.4593; neighbours 4 O at 1.50–1.57 Å
P ×1 at 0.0416 0.4607 0.7496; neighbours 4 O at 1.49–1.56 Å
P ×1 at 0.4593 0.7487 0.0429; neighbours 4 O at 1.49–1.57 Å
P ×1 at 0.5434 0.2484 0.9570; neighbours 4 O at 1.49–1.57 Å
P ×1 at 0.9566 0.5437 0.2472; neighbours 4 O at 1.50–1.56 Å
P ×1 at 0.2487 0.9569 0.5451; neighbours 4 O at 1.49–1.57 Å
O ×1 at 0.8917 0.5008 0.6710; neighbours 1 P at 1.50 Å, 1 V at 1.90 Å
O ×1 at 0.4996 0.6768 0.8906; neighbours 1 P at 1.49 Å, 1 V at 1.95 Å
O ×1 at 0.6770 0.8892 0.4942; neighbours 1 P at 1.50 Å, 1 V at 1.92 Å
O ×1 at 0.9073 0.0577 0.2561; neighbours 1 P at 1.57 Å, 1 V at 2.01 Å, 1 Ti at 2.11 Å
O ×1 at 0.8206 0.0002 0.6142; neighbours 1 P at 1.50 Å, 1 Cr at 1.91 Å
O ×1 at 0.5972 0.2470 0.4394; neighbours 1 P at 1.56 Å, 1 V at 2.05 Å, 1 Ti at 2.08 Å
O ×1 at 0.0548 0.2553 0.9030; neighbours 1 P at 1.56 Å, 1 Ti at 2.05 Å, 1 V at 2.06 Å
O ×1 at 0.2473 0.4428 0.5976; neighbours 1 P at 1.56 Å, 1 Ti at 2.05 Å, 1 V at 2.06 Å
O ×1 at 0.3891 0.1768 0.9924; neighbours 1 P at 1.51 Å, 1 V at 1.91 Å
O ×1 at 0.4408 0.5924 0.2471; neighbours 1 P at 1.57 Å, 1 V at 2.01 Å, 1 Ti at 2.10 Å
O ×1 at 0.7493 0.0949 0.9360; neighbours 1 P at 1.57 Å, 1 Cr at 2.00 Å, 1 Ti at 2.09 Å
O ×1 at 0.9988 0.3913 0.1719; neighbours 1 P at 1.50 Å, 1 V at 1.91 Å
O ×1 at 0.0004 0.6136 0.8228; neighbours 1 P at 1.49 Å, 1 Cr at 1.91 Å
O ×1 at 0.2532 0.9029 0.0615; neighbours 1 P at 1.57 Å, 1 V at 2.04 Å, 1 Ti at 2.08 Å
O ×1 at 0.5594 0.4057 0.7538; neighbours 1 P at 1.57 Å, 1 V at 2.01 Å, 1 Ti at 2.10 Å
O ×1 at 0.6121 0.8213 0.0076; neighbours 1 P at 1.50 Å, 1 Cr at 1.91 Å
O ×1 at 0.7526 0.5575 0.4011; neighbours 1 P at 1.56 Å, 1 Ti at 2.06 Å, 1 V at 2.07 Å
O ×1 at 0.9402 0.7490 0.0933; neighbours 1 P at 1.56 Å, 1 Cr at 2.02 Å, 1 Ti at 2.08 Å
O ×1 at 0.4034 0.7523 0.5628; neighbours 1 P at 1.56 Å, 1 V at 2.03 Å, 1 Ti at 2.09 Å
O ×1 at 0.1778 0.9996 0.3909; neighbours 1 P at 1.49 Å, 1 V at 1.95 Å
O ×1 at 0.0931 0.9397 0.7487; neighbours 1 P at 1.57 Å, 1 Cr at 2.00 Å, 1 Ti at 2.09 Å
O ×1 at 0.3211 0.1109 0.5100; neighbours 1 P at 1.51 Å, 1 V at 1.91 Å
O ×1 at 0.5040 0.3167 0.1117; neighbours 1 P at 1.49 Å, 1 V at 1.96 Å
O ×1 at 0.1096 0.5035 0.3214; neighbours 1 P at 1.50 Å, 1 V at 1.92 Å
Volume 423.0 Å³ per formula unit, formation energy -2.623 eV/atom

---

Relaxed crystal structures (±1.2 kcal/mol per atom)

BiXeF9
Space group P-1 (No. 2), 22 atoms in the conventional cell
Cell: a = 5.644 Å, b = 7.611 Å, c = 8.559 Å, α = 98.25 °, β = 109.15 °, γ = 93.71 °
Bi ×2 at 0.0410 0.3433 0.2498
Xe ×2 at 0.4842 0.1669 0.7841
F ×2 at 0.3014 0.4491 0.1743
F ×2 at 0.3096 0.1241 0.9359
F ×2 at 0.8293 0.8886 0.3840
F ×2 at 0.7765 0.5624 0.5128
F ×2 at 0.8494 0.2330 0.9935
F ×2 at 0.3851 0.8032 0.3917
F ×2 at 0.7494 0.2225 0.2851
F ×2 at 0.1941 0.1190 0.2581
'''
“We knew that we should target women because they are the decision-makers in (these) households,” Alkan says. “Brands always forget that today’s decision-makers are primarily Generation Y and Z. These women now use Facebook as a source of information and socializing platform. So, we chose the platform where they were already living.”Brands always forget that today’s decision-makers are primarily Gen Y and Z, says @ipekalkan0. Click To Tweet
They knew why the brand should be on Facebook, but there still needed to be a clear reason for those Gen Y and Z women to care about a Facebook page about toilet paper.
“When you look at women, particularly mothers, the most important thing in their lives is their babies. With the child growing up, they have key ‘moments’ to be solved, such as sleeping, teaching how to eat, how to write, how to use the potty. Potty training is the one main topic that Selpak can associate with.”
Hello Potty
The Tuvalete Merhaba (“Hello Potty” in Turkish) Facebook page was a success almost from the moment it launched in February 2015. “We used promoted posts for a select target market and for a limited period. We knew where the mommies were on Facebook and we just wanted to make sure they saw our page. After that, we knew they would be following the content. Mothers need this kind of support and no other brand has tried to help.”
By April 2016, the page had gathered 98,000 “likes” but, more importantly, had also received nearly 2,000 questions from moms seeking advice. Forget the usual meme-baiting tricks – this is genuine engagement. Selpak has become a trusted source of potty-related info.

“We have a KPI that 100% of the questions from mothers on the page have to be answered by our experts,” says Alkan. “We had to reply to almost 2,000 questions, all personalized.” For this strategy to succeed, these answers needed to deliver on the promise of genuine, detailed, and expert advice. The page would lose all authority with the audience very quickly if those supplying the advice and information had no background in child development beyond a few scripted responses researched from Google.
“Raising a child isn’t an easy task. You can’t talk about it if you don’t know the ‘mathematics’ behind it. We wanted to make sure we were telling them the right stuff to do,” says Alkan. The agency needed to bring in the potty experts; to that end, it partnered with child psychologists from the Bengi Semerci Institute. “(They) know how to deal during the potty training phase and were able to support us (in) guiding the mothers,” Alkan says.
This commitment to provide a genuine service, backed by qualified experts in the field, separates the Tuvalete Merhaba page from so many others I see. And it’s working at a business level too. “The decision by Selpak to continue and even scale it further in 2017 and (beyond) is a clear sign the Tuvalete Merhaba initiative pays back to Selpak,” says Alkan.
This isn’t just a good use of Facebook. It’s a content marketing lesson on how to target a niche customer problem and then totally own that space with valuable content. As Alkan says, “Once you find the right topic and right target market, it becomes a snowball effect.”
This article originally appeared in the February issue of Chief Content Officer. Sign up to receive your free subscription to our bimonthly, print magazine.
Cover image by Joseph Kalinowski/Content Marketing Institute